<<<
# Relaxed crystal structures (computed, from a machine-learned potential, ±0.05 eV/atom)

ZnCrO2
Space group P-1 (No. 2), 16 atoms in the conventional cell
Cell: a = 2.939 Å, b = 8.024 Å, c = 8.415 Å, α = 89.22 °, β = 82.11 °, γ = 86.01 °
Zn ×2 at 0.7585 0.9157 0.2669
Zn ×2 at 0.2520 0.2658 0.1089
Cr ×2 at 0.3647 0.7888 0.5727
Cr ×2 at 0.1549 0.5858 0.1990
O ×2 at 0.0653 0.2545 0.5778
O ×2 at 0.3165 0.5956 0.7860
O ×2 at 0.7827 0.9084 0.7258
O ×2 at 0.6521 0.7448 0.1177
Volume 49.0 Å³ per formula unit, formation energy -1.626 eV/atom

CrZrO4
Space group P1 (No. 1), 24 atoms in the conventional cell
Cell: a = 4.721 Å, b = 4.841 Å, c = 11.518 Å, α = 90.54 °, β = 90.71 °, γ = 90.03 °
Zr ×1 at 0.0181 0.2561 0.1615
Zr ×1 at 0.0003 0.7275 0.8382
Zr ×1 at 0.4955 0.2758 0.6620
Zr ×1 at 0.4793 0.7601 0.3383
Cr ×1 at 0.9867 0.2632 0.4271
Cr ×1 at 0.9898 0.7698 0.5727
Cr ×1 at 0.5173 0.7515 0.0726
Cr ×1 at 0.4935 0.2326 0.9275
O ×1 at 0.7814 0.4105 0.3137
O ×1 at 0.7800 0.9125 0.6852
O ×1 at 0.7258 0.4279 0.0516
O ×1 at 0.7348 0.9376 0.9504
O ×1 at 0.7728 0.9385 0.4471
O ×1 at 0.7733 0.4401 0.5506
O ×1 at 0.7191 0.9070 0.1867
O ×1 at 0.7217 0.4073 0.8105
O ×1 at 0.2844 0.5834 0.1897
O ×1 at 0.2828 0.0883 0.8134
O ×1 at 0.2272 0.5593 0.4532
O ×1 at 0.2275 0.0616 0.5493
O ×1 at 0.2717 0.0489 0.0482
O ×1 at 0.2808 0.5591 0.9500
O ×1 at 0.2194 0.5939 0.6911
O ×1 at 0.2166 0.0872 0.3097
Volume 65.8 Å³ per formula unit, formation energy -2.845 eV/atom

Cr3Os
Space group Pm-3n (No. 223), 8 atoms in the conventional cell
Cell: a = 4.655 Å
Cr ×6 at 0.7500 0.5000 0.0000
Os ×2 at 0.5000 0.5000 0.5000
Volume 50.4 Å³ per formula unit, formation energy 0.045 eV/atom

Cr3Os
Space group Cmmm (No. 65), 8 atoms in the conventional cell
Cell: a = 2.896 Å, b = 4.257 Å, c = 8.218 Å
Cr ×4 at 0.0000 0.0000 0.2409
Cr ×2 at 0.0000 0.5000 0.0000
Os ×2 at 0.0000 0.5000 0.5000
Volume 50.7 Å³ per formula unit, formation energy 0.167 eV/atom

CrOs2Si
Space group Fm-3m (No. 225), 16 atoms in the conventional cell
Cell: a = 5.909 Å
Cr ×4 at 0.0000 0.0000 0.5000
Si ×4 at 0.0000 0.5000 0.5000
Os ×8 at 0.7500 0.7500 0.7500
Volume 51.6 Å³ per formula unit, formation energy -0.147 eV/atom

V2CrOs
Space group Fm-3m (No. 225), 16 atoms in the conventional cell
Cell: a = 5.936 Å
V ×8 at 0.2500 0.2500 0.2500
Cr ×4 at 0.5000 0.0000 0.5000
Os ×4 at 0.0000 0.0000 0.5000
Volume 52.3 Å³ per formula unit, formation energy -0.304 eV/atom

* * *

# Relaxed crystal structure (±0.05 eV per atom)

CrP2
Space group C2/m (No. 12), 12 atoms in the conventional cell
Cell: a = 8.183 Å, b = 3.015 Å, c = 7.067 Å, β = 119.57 °
Cr ×4 at 0.8419 0.0000 0.2952; neighbours 8 P at 2.33–2.48 Å, 3 Cr at 2.77–3.01 Å
P ×4 at 0.6429 0.5000 0.0282; neighbours 3 P at 2.17–2.49 Å, 3 Cr at 2.33 Å
P ×4 at 0.8991 0.5000 0.6000; neighbours 5 Cr at 2.40–2.48 Å
Volume 37.9 Å³ per formula unit, formation energy -1.32 eV per formula unit

* * *

## Lowest-energy products of mixtures of solids, 0 K (computed, from a machine-learned potential)

Er2O3 + Gd: no products of lower energy found
30 FeSe + 12 Np → 25 Fe + 5 FeSe2 + 4 Np3Se5   −44.63 ± 1.5 eV
In2Te3 + BaTe → BaIn2Te4   −0.44 ± 0.2 eV
ZrI4 + DyI3: no products of lower energy found
BF3 + RuF3: no products of lower energy found
PaCl5 + EuCl2: no products of lower energy found
MoSe2 + Cs2Se: no products of lower energy found
La2S3 + 2 Na → 2 LaS + Na2S   −0.95 ± 0.2 eV

Al2Te3 + PtTe2: no products of lower energy found

PtSe2 + PdSe2: no products of lower energy found
>>>

Copy the lines before this exactly.

# Relaxed crystal structures (computed, from a machine-learned potential, ±0.05 eV/atom)

ZnCrO2
Space group P-1 (No. 2), 16 atoms in the conventional cell
Cell: a = 2.939 Å, b = 8.024 Å, c = 8.415 Å, α = 89.22 °, β = 82.11 °, γ = 86.01 °
Zn ×2 at 0.7585 0.9157 0.2669
Zn ×2 at 0.2520 0.2658 0.1089
Cr ×2 at 0.3647 0.7888 0.5727
Cr ×2 at 0.1549 0.5858 0.1990
O ×2 at 0.0653 0.2545 0.5778
O ×2 at 0.3165 0.5956 0.7860
O ×2 at 0.7827 0.9084 0.7258
O ×2 at 0.6521 0.7448 0.1177
Volume 49.0 Å³ per formula unit, formation energy -1.626 eV/atom

CrZrO4
Space group P1 (No. 1), 24 atoms in the conventional cell
Cell: a = 4.721 Å, b = 4.841 Å, c = 11.518 Å, α = 90.54 °, β = 90.71 °, γ = 90.03 °
Zr ×1 at 0.0181 0.2561 0.1615
Zr ×1 at 0.0003 0.7275 0.8382
Zr ×1 at 0.4955 0.2758 0.6620
Zr ×1 at 0.4793 0.7601 0.3383
Cr ×1 at 0.9867 0.2632 0.4271
Cr ×1 at 0.9898 0.7698 0.5727
Cr ×1 at 0.5173 0.7515 0.0726
Cr ×1 at 0.4935 0.2326 0.9275
O ×1 at 0.7814 0.4105 0.3137
O ×1 at 0.7800 0.9125 0.6852
O ×1 at 0.7258 0.4279 0.0516
O ×1 at 0.7348 0.9376 0.9504
O ×1 at 0.7728 0.9385 0.4471
O ×1 at 0.7733 0.4401 0.5506
O ×1 at 0.7191 0.9070 0.1867
O ×1 at 0.7217 0.4073 0.8105
O ×1 at 0.2844 0.5834 0.1897
O ×1 at 0.2828 0.0883 0.8134
O ×1 at 0.2272 0.5593 0.4532
O ×1 at 0.2275 0.0616 0.5493
O ×1 at 0.2717 0.0489 0.0482
O ×1 at 0.2808 0.5591 0.9500
O ×1 at 0.2194 0.5939 0.6911
O ×1 at 0.2166 0.0872 0.3097
Volume 65.8 Å³ per formula unit, formation energy -2.845 eV/atom

Cr3Os
Space group Pm-3n (No. 223), 8 atoms in the conventional cell
Cell: a = 4.655 Å
Cr ×6 at 0.7500 0.5000 0.0000
Os ×2 at 0.5000 0.5000 0.5000
Volume 50.4 Å³ per formula unit, formation energy 0.045 eV/atom

Cr3Os
Space group Cmmm (No. 65), 8 atoms in the conventional cell
Cell: a = 2.896 Å, b = 4.257 Å, c = 8.218 Å
Cr ×4 at 0.0000 0.0000 0.2409
Cr ×2 at 0.0000 0.5000 0.0000
Os ×2 at 0.0000 0.5000 0.5000
Volume 50.7 Å³ per formula unit, formation energy 0.167 eV/atom

CrOs2Si
Space group Fm-3m (No. 225), 16 atoms in the conventional cell
Cell: a = 5.909 Å
Cr ×4 at 0.0000 0.0000 0.5000
Si ×4 at 0.0000 0.5000 0.5000
Os ×8 at 0.7500 0.7500 0.7500
Volume 51.6 Å³ per formula unit, formation energy -0.147 eV/atom

V2CrOs
Space group Fm-3m (No. 225), 16 atoms in the conventional cell
Cell: a = 5.936 Å
V ×8 at 0.2500 0.2500 0.2500
Cr ×4 at 0.5000 0.0000 0.5000
Os ×4 at 0.0000 0.0000 0.5000
Volume 52.3 Å³ per formula unit, formation energy -0.304 eV/atom

* * *

# Relaxed crystal structure (±0.05 eV per atom)

CrP2
Space group C2/m (No. 12), 12 atoms in the conventional cell
Cell: a = 8.183 Å, b = 3.015 Å, c = 7.067 Å, β = 119.57 °
Cr ×4 at 0.8419 0.0000 0.2952; neighbours 8 P at 2.33–2.48 Å, 3 Cr at 2.77–3.01 Å
P ×4 at 0.6429 0.5000 0.0282; neighbours 3 P at 2.17–2.49 Å, 3 Cr at 2.33 Å
P ×4 at 0.8991 0.5000 0.6000; neighbours 5 Cr at 2.40–2.48 Å
Volume 37.9 Å³ per formula unit, formation energy -1.32 eV per formula unit

* * *

## Lowest-energy products of mixtures of solids, 0 K (computed, from a machine-learned potential)

Er2O3 + Gd: no products of lower energy found
30 FeSe + 12 Np → 25 Fe + 5 FeSe2 + 4 Np3Se5   −44.63 ± 1.5 eV
In2Te3 + BaTe → BaIn2Te4   −0.44 ± 0.2 eV
ZrI4 + DyI3: no products of lower energy found
BF3 + RuF3: no products of lower energy found
PaCl5 + EuCl2: no products of lower energy found
MoSe2 + Cs2Se: no products of lower energy found
La2S3 + 2 Na → 2 LaS + Na2S   −0.95 ± 0.2 eV

Al2Te3 + PtTe2: no products of lower energy found

PtSe2 + PdSe2: no products of lower energy found